
The Resources application houses the Site Installation Guide with instructions for installing the VUE Testing System software and hardware, the test center Policies and procedures guides, the Exam sponsor guides, and the Policies and procedures for ServiceDirect. It also houses Support Materials, which contains all the documents, videos, training modules, and installers, etc. sites need to run their sites.

Open Resources

  1. If the navigation pane is not displayed, select the Menu button at the top of the page.
  2. Select the Resources menu. Click to view the screenshot.Click to view the screenshot.

    Resources menu.

  3. The Resources categories menus appear. Click to view the screenshot.Click to view the screenshot.

    Resources categories menus.

Work with the installation guide

The Site Installation Guide contains instructions for installing and configuring the site software and hardware. The Site Installation Guide may be launched in either English or Japanese.

  1. Select the Installation guide menu. Click to view the screenshot.Click to view the screenshot.

    Installation guide menu.

  2. The Installation guide page is displayed. Click to view the screenshot.Click to view the screenshot.

    Installation guide page.

  3. Select the View button and select the desired language in which you wish to launch the Site Installation Guide. Click to view the screenshot.Click to view the screenshot.

    Select the desired language from the View installation guide menu.

The Site Installation Guide launches in a new browser tab in the selected language. Click to view the screenshot.Click to view the screenshot.

Site Installation Guide in English

English version of the Site Installation Guide

Site Installation Guide in Japanese

Japanese version of the Site Installation Guide.

  1. You can either select the Connect browser tab or you can close the Site Installation Guide tab to return to the Connect browser tab.

Work with test center guides

The test center guides page includes links to the Policies and procedures guides, Exam sponsor guides, and Policies and procedures for ServiceDirect.

  1. Select the Test center guides menu. Click to view the screenshot.Click to view the screenshot.

    Test center guides menu.

  2. The Test Center Guides page is displayed. Click to view the screenshot.Click to view the screenshot.

    Test center guides page.

  3. Select the View button for the file you wish to view. The file launches in a new browser tab.
  4. The Policies and procedures for ServiceDirect may be launched in English, Arabic, Korean, Chinese, or Japanese. You must select the desired language from the View menu. Click to view the screenshot.Click to view the screenshot.

    Select the desired language from the View menu to launch the ServiceDirect policies and procedures guide.

  5. You can either select the Connect browser tab or you can close the tab to return to the Connect browser tab.

Work with support materials

The Support materials page lists parent folders that contain different test center content needed to run a site. Site users may search for files and view or download them.

  1. Select the Support materials menu. Click to view the screenshot.Click to view the screenshot.

    Support materials menu.

[a data listing, not part of this article]
____________
## Sr4MgFe4O11 polymorphs (calculated, from a machine-learned potential, ±13 kJ/mol)

A) P1, 255.2 Å³ per formula unit, energy above the lowest 159.4 kJ/mol
   Sr: 8 to 11 O at 2.33–3.30 Å
   Mg: 5 O at 1.98–2.09 Å
   Fe: 5 to 6 O at 1.87–2.11 Å
   O: 1 to 2 Fe at 1.87–2.11 Å, 0 to 1 Mg at 1.98–2.09 Å, 2 to 4 Sr at 2.33–3.30 Å

B) Pm, 255.1 Å³ per formula unit, energy above the lowest 159.4 kJ/mol
   Sr: 8 to 11 O at 2.32–3.37 Å
   Mg: 5 O at 1.98–2.09 Å
   Fe: 5 to 6 O at 1.87–2.10 Å
   O: 1 to 2 Fe at 1.87–2.10 Å, 0 to 1 Mg at 1.98–2.09 Å, 3 to 4 Sr at 2.32–3.37 Å

C) P1, 262.7 Å³ per formula unit, energy above the lowest 0.0 kJ/mol
   Sr: 7 to 10 O at 2.36–3.33 Å
   Mg: 5 O at 1.91–2.25 Å
   Fe: 5 to 6 O at 1.86–2.25 Å
   O: 1 to 2 Fe at 1.86–2.25 Å, 0 to 1 Mg at 1.91–2.25 Å, 2 to 4 Sr at 2.36–3.33 Å


Crystal structures (computed, ±0.03 eV/atom)

Co2P2NO8
Space group P-1 (No. 2), 52 atoms in the conventional cell
Cell: a = 8.747 Å, b = 9.291 Å, c = 9.434 Å, α = 95.38 °, β = 92.69 °, γ = 92.52 °
Co ×2 at 0.4603 0.7180 0.0801; neighbours 4 O at 1.82–1.85 Å
Co ×2 at 0.2622 0.5275 0.4263; neighbours 4 O at 1.82–1.86 Å
Co ×2 at 0.2107 0.0804 0.3908; neighbours 4 O at 1.82–1.86 Å
Co ×2 at 0.9086 0.8028 0.1051; neighbours 4 O at 1.82–1.85 Å
P ×2 at 0.2317 0.9672 0.0640; neighbours 4 O at 1.53 Å
P ×2 at 0.0450 0.7874 0.4242; neighbours 4 O at 1.53 Å
P ×2 at 0.5947 0.6949 0.3911; neighbours 4 O at 1.52 Å
P ×2 at 0.2922 0.4185 0.1146; neighbours 4 O at 1.52 Å
N ×2 at 0.5893 0.1143 0.2890; neighbours 1 N at 1.10 Å
N ×2 at 0.6775 0.2019 0.2874; neighbours 1 N at 1.10 Å
O ×2 at 0.3587 0.1634 0.5182; neighbours 1 P at 1.53 Å, 1 Co at 1.82 Å
O ×2 at 0.8379 0.6426 0.9898; neighbours 1 P at 1.52 Å, 1 Co at 1.83 Å
O ×2 at 0.4334 0.6493 0.4286; neighbours 1 P at 1.52 Å, 1 Co at 1.83 Å
O ×2 at 0.3070 0.5827 0.1043; neighbours 1 P at 1.54 Å, 1 Co at 1.83 Å
O ×2 at 0.1900 0.8853 0.4180; neighbours 1 P at 1.53 Å, 1 Co at 1.86 Å
O ×2 at 0.1034 0.8489 0.0501; neighbours 1 P at 1.53 Å, 1 Co at 1.85 Å
O ×2 at 0.2182 0.0725 0.1969; neighbours 1 P at 1.53 Å, 1 Co at 1.83 Å
O ×2 at 0.9328 0.8060 0.2985; neighbours 1 P at 1.53 Å, 1 Co at 1.82 Å
O ×2 at 0.7745 0.9440 0.0652; neighbours 1 P at 1.53 Å, 1 Co at 1.85 Å
O ×2 at 0.0351 0.1744 0.4378; neighbours 1 P at 1.53 Å, 1 Co at 1.85 Å
O ×2 at 0.6003 0.7194 0.2332; neighbours 1 P at 1.53 Å, 1 Co at 1.85 Å
O ×2 at 0.2542 0.3926 0.2676; neighbours 1 P at 1.53 Å, 1 Co at 1.86 Å
O ×2 at 0.6133 0.1030 0.9316; neighbours 1 P at 1.53 Å, 1 Co at 1.82 Å
O ×2 at 0.9103 0.3702 0.5794; neighbours 1 P at 1.53 Å, 1 Co at 1.82 Å
O ×2 at 0.4439 0.3486 0.0816; neighbours 1 P at 1.53 Å, 1 Co at 1.84 Å
O ×2 at 0.7070 0.5775 0.4203; neighbours 1 P at 1.54 Å, 1 Co at 1.83 Å
Volume 190.4 Å³ per formula unit, formation energy -1.737 eV/atom

CoP3NO9
Space group Pbcm (No. 57), 56 atoms in the conventional cell
Cell: a = 4.844 Å, b = 11.545 Å, c = 12.686 Å
Co ×4 at 0.0000 0.0000 0.5000; neighbours 6 O at 1.88–1.90 Å
P ×4 at 0.7643 0.7500 0.5000; neighbours 4 O at 1.48–1.58 Å
P ×8 at 0.4907 0.5788 0.6304; neighbours 4 O at 1.49–1.59 Å
N ×4 at 0.1391 0.8056 0.7500
O ×8 at 0.5604 0.7049 0.5884; neighbours 2 P at 1.58 Å
O ×8 at 0.9208 0.8488 0.5452; neighbours 1 P at 1.48 Å, 1 Co at 1.88 Å
O ×8 at 0.1882 0.5576 0.6206; neighbours 1 P at 1.49 Å, 1 Co at 1.90 Å
O ×8 at 0.6794 0.4905 0.5841; neighbours 1 P at 1.49 Å, 1 Co at 1.89 Å
O ×4 at 0.5632 0.5958 0.7500; neighbours 2 P at 1.57 Å
____________

  2. The Support materials page opens. The Support materials page lists all the folders that contain content. You will never see actual content (PDFs, documents, training files, installers, etc.) on the Support materials page. Click to view the screenshot.Click to view the screenshot.

    Support materials page.

Search for content

All the content needed to run a site is located within folders on the Support materials page.

Manually open folders to locate and open files

You may manually open folders if you know where your file resides.

  1. If you know which folder contains the desired file, scroll through the list of folders, and select the desired folder name. Click to view the screenshot.Click to view the screenshot. The folder opens.

    Click to open the parent folder on the Support materials page.

  2. If the file is in a sub-folder, select the sub-folder to open it.
  3. The folder is opened and lists any sub-folders and files in the selected folder. The sub-folders are listed in alphabetical order followed by the files listed in alphabetical order. Click to view the screenshot.Click to view the screenshot.

    Opened parent folder with sub-folders and files.

[a table of results, not part of this text]
Relaxed crystal structures (computed, machine-learned potential, ±0.03 eV/atom)

### BaGe3O8
Space group C2/c (No. 15), 48 atoms in the conventional cell
Cell: a = 13.037 Å, b = 4.888 Å, c = 9.249 Å, β = 105.26 °
Ba ×4 at 0.5000 0.6305 0.2500; neighbours 12 O at 2.84–3.05 Å
Ge ×4 at 0.2500 0.7500 0.5000; neighbours 6 O at 1.86–1.93 Å, 2 Ge at 2.78 Å
Ge ×8 at 0.1963 0.2333 0.6214; neighbours 6 O at 1.82–1.97 Å, 1 Ge at 2.78 Å
O ×8 at 0.2295 0.9346 0.3099; neighbours 3 Ge at 1.87–1.93 Å, 1 Ba at 3.05 Å
O ×8 at 0.1308 0.9293 0.5271; neighbours 2 Ge at 1.82–1.86 Å, 2 Ba at 2.85–3.02 Å
O ×8 at 0.3205 0.0801 0.5728; neighbours 3 Ge at 1.89–1.97 Å, 1 Ba at 2.85 Å
O ×8 at 0.4289 0.1302 0.3471; neighbours 1 Ge at 1.86 Å, 2 Ba at 2.84 Å
Volume 142.1 Å³ per formula unit, formation energy −1.886 eV/atom

### Ba3GeO5
Space group I4/mcm (No. 140), 36 atoms in the conventional cell
Cell: a = 7.273 Å, c = 11.552 Å
Ba ×8 at 0.3191 0.8191 0.5000; neighbours 8 O at 2.62–2.95 Å
Ba ×4 at 0.5000 0.5000 0.2500; neighbours 10 O at 2.89–3.03 Å
Ge ×4 at 0.5000 0.0000 0.2500; neighbours 4 O at 1.75 Å
O ×16 at 0.3649 0.8649 0.1573; neighbours 1 Ge at 1.75 Å, 5 Ba at 2.62–3.03 Å
O ×4 at 0.5000 0.5000 0.0000; neighbours 6 Ba at 2.67–2.89 Å
Volume 152.8 Å³ per formula unit, formation energy −2.868 eV/atom

### Ba3GeO
Space group Pnma (No. 62), 20 atoms in the conventional cell
Cell: a = 7.576 Å, b = 10.695 Å, c = 7.503 Å
Ba ×4 at 0.0131 0.2500 0.5715; neighbours 2 O at 2.73 Å, 3 Ge at 3.30–4.15 Å
Ba ×8 at 0.7178 0.4626 0.2829; neighbours 2 O at 2.72 Å, 3 Ge at 3.33–3.79 Å
Ge ×4 at 0.0293 0.7500 0.9903; neighbours 9 Ba at 3.30–4.15 Å
O ×4 at 0.5000 0.5000 0.0000; neighbours 6 Ba at 2.72 Å
Volume 152.0 Å³ per formula unit, formation energy −1.520 eV/atom

### BaGeO3
Space group Pm-3m (No. 221), 5 atoms in the conventional cell
Cell: a = 3.886 Å
Ba ×1 at 0.0000 0.0000 0.0000; neighbours 12 O at 2.75 Å
Ge ×1 at 0.5000 0.5000 0.5000; neighbours 6 O at 1.94 Å
O ×3 at 0.5000 0.5000 0.0000; neighbours 2 Ge at 1.94 Å, 4 Ba at 2.75 Å
Volume 58.7 Å³ per formula unit, formation energy −2.463 eV/atom

  4. By default, folders list 50 items on the page (the fifty items may be a combination of sub-folders and files). When more than 50 items are listed in the folder, page scroll buttons identify how many pages of content are in the folder. Use the page scroll buttons Use the page forward and backward buttons to scroll through the list of pages. to move between the pages of content.
  5. Scroll through the files in the folder and select the desired file. The various files either launch or download to your computer.
    1. PDF—PDFs open in a new browser window tab. Click to view the screenshot.Click to view the screenshot.

      PDFs launch in a new browser tab.

    2. Installers—Installers download to the computer. Click to view the screenshot.Click to view the screenshot.

      Downloads folder with installer.

    3. Word documents—Word documents download to the computer. Click to view the screenshot.Click to view the screenshot.

      Downloads folder with Word document.

    4. Training videos—Videos open in a new browser window tab. Click to view the screenshot.Click to view the screenshot.

      Videos launch in a new browser tab.

    5. Training Module Player—Training modules open in a new browser window tab. Click to view the screenshot.Click to view the screenshot.

      Training module launch in a new browser tab.

    6. Excel file—Excel files download to the computer. Click to view the screenshot.Click to view the screenshot.

      Downloads folder with Excel file.

Note iconNote

If the file does not open for you, pop-ups might be blocked on your web browser. On the Chrome browser, check to see if a Pop-ups blocked icon appears on your browser menu bar.

Pop-ups were blocked on this page message.

  1. Select the pop-ups icon and select accept everything from this URL.
  2. Try opening the file again.

If you are using a different web browser, check the pop-up settings for the browser and add this URL as a trusted site.

  1. You can change the number of items displayed on the page to 5, 10, 20, 30, 40 or 50 by clicking the Items per page button in the bottom left-hand corner of the page. Click to view the screenshot.Click to view the screenshot.

    Click the Items per page button to select the number of items to display on the page.

Sort items on the page

By default, the sub-folders and files are listed on the page in ascending order by the Title column. An upward facing blue triangle is listed next to the Title column and a blue line under the Title header indicates the content is sorted in ascending order by this column. Click to view the screenshot.Click to view the screenshot.

Content sorted in ascending order by title column.

  1. Select the title column header to sort the list in descending order by title. The folders are listed in descending order followed by the files listed in descending order. The triangle now is downward facing next to the Title column header. Click to view the screenshot.Click to view the screenshot.

    Content sorted by Title in descending order.

  2. Select the Title header column again to sort the list in ascending order.
  3. Select any column header to sort the list in ascending or descending order by the selected column.

Search for content from the Support materials page

If you know the name of the file you want to access, it is faster to search for the file.

Note iconNote

When you search for content from the Support materials page, all folders and files that match the entered text in any folder are located in the search.

  1. Enter either the full name or a portion of the name of the desired content in the search box. Select the Search button. Click to view the screenshot.Click to view the screenshot. All folders and contents matching the search criteria are listed on the Search page.

    Search results when searching from Support materials page.

  2. Select the Clear search button to remove the search criteria and list all the parent folders on the Support materials page.
  3. The results identify the Title of the folder or the file, the Parent folder where content resides, the Version of the file, the Client for which the file is tagged, the Type of file, the Language in which the file is authored, and the Size of the file.
  4. Select the folder to open it.
  5. Select the file to open or download it.

Search for Content from within a folder

You may open a parent folder or sub-folder and perform a search for content within the selected folder.

  1. Open the desired folder.
  2. Enter either the full name or a portion of the name of the desired content in the search box. Select the Search button. Click to view the screenshot.Click to view the screenshot. All folders and files matching the search criteria are listed on the Search page. The folder where you began searching is listed at the top of the page.

    Search results when searching from within a folder.

  3. Select the Clear search button to remove the search criteria and list all the contents of the selected folder.
  4. The results identify the Title of the folder or the file, the Version of the file, the Client for which the file is tagged, the Type of file, the Language in which the file is authored, and the Size of the file.
  5. Select the folder to open it.
  6. Select the file to open or download it.

Search for content using the advanced search fields

The advanced filters within a folder allow users to search for content by Title, Client, Type, and Language.

  1. Open the desired folder.
  2. Select the Advanced filter Click the Advanced filter button to display or hide the filter fields. button on the far right of the file list title bar. The advanced filter fields are displayed. Click to view the screenshot.Click to view the screenshot.

    Advanced filter fields: Title, Client, Type, and Language.

  3. Filter by Title:
    1. Enter a portion of the file display name in the Title field. The list is dynamically filtered to locate all files matching the entered text. Click to view the screenshot.Click to view the screenshot.

      Folder contents filtered by title.

    2. Selelct the Clear filter button to remove the selected filters.
  4. Filter by Client:
    1. Enter a portion of the client's name in the Client field. The list is dynamically filtered to locate all files matching the entered text. Click to view the screenshot.Click to view the screenshot.

      Folder contents filtered by client.

    2. Select the Clear filter button to remove the selected filters.
  5. Filter by Type:
    1. Select the Type drop-down button. The list of file types applied to the files in the folder are listed in the menu. Click to view the screenshot.Click to view the screenshot.

      Type advanced file filter drop-down list.

    2. Select the desired file Type from the list. The list now displays all files tagged with this file type. Click to view the screenshot.Click to view the screenshot.

      Folder contents filtered by type.

    3. Select the Clear filter button to remove the selected filters.
  6. Filter by Language:
    1. Select the Language drop-down button. The list of languages applied to the files in the folder are listed in the menu. Click to view the screenshot.Click to view the screenshot.

      Language advanced file filter drop-down list.

    2. Select the desired Language from the list. The list now displays all files tagged with this language. Click to view the screenshot.Click to view the screenshot.

      Folder contents filtered by language.

    3. Select the Clear filter button to remove the selected filters.
  7. Select the Advanced filter Click the Advanced filter button to display or hide the filter fields. button to hide the advanced filter fields.

Pearson VUE Proprietary and Confidential